Wird geladen ...
7. Juli 2024

Mobile Tartu 2024 Internationale Konferenz und Doktorandenschule

Die Mobile Tartu International Conference and PhD School (siehe: mobiletartu.ut.ee) fand vom 11. bis 14. Juni 2024 in Tartu, Estland, statt. Der Schwerpunkt dieser Konferenz liegt auf der mobilen Big-Data-Analytik zur Förderung einer gerechten und nachhaltigen Gesellschaft.

Prof. Krisp und PhD-Forscherin Lika Zhvania nahmen daran teil, wobei Lika Zhvania auch die PhD School besuchte. Während der Konferenz präsentierte Lika Zhvania ein Poster mit dem Titel "Exploring Social Networks and Spatial Patterns in Mobile Data".
Poster: "Erforschung sozialer Netzwerke und räumlicher Muster in mobilen Daten".
23. Juni 2024

FAI PhD and Post-Doc Retreat Sion 2024

The FAI PhD and Post-Doc Retreat was held from 16 to 22 June 2024 in Sion, Switzerland. Zulfa Nuraini Afifah and Pablo Santiago Löw participated in this fruitful event for doctoral research.
FAI PhD and Post-Doc Retreat
25. Mai 2024

Geoinformatics Research Days 2024

Jukka Krisp and Zulfa Nuraini Afifah participated in the conference, which took place in Espoo, Finland, from 20 to 21 May 2024. Zulfa presented an abstract entitled "Revealing Uncertainties in Noise Modelling" at the conference. Further information: https://geoinformaticsdays.geoportti.fi/en
Geoinformatics Research Days 2024
7. Mai 2024

Präsentation @ GISRUK des Bikeability-Posters

Die Präsentation des Posters zu Bikeability Routing erntete interessantes und positvies Feedback auf der GISRUK 2024 in Leeds
Presentation @ GISRUK of the Bikeability poster
6. Mai 2024

Applied Geoinformatics (Prof. Krisp) Presentation at the Tallinn University, Estonia on "Geovisualization -Density Maps for Geographic Information Analysis".

Applied Geoinformatics (Prof. Krisp) Presentation at the Tallinn University, Estonia on "Geovisualization -Density Maps for Geographic Information Analysis".
25. April 2024

Applied Geoinformatics strengthens the cooperation with the UniA-FAI partner university Tartu, Estonia. (in the picture Prof. Krisp & Prof. Poom)

Applied Geoinf (Prof. Krisp) strengthens the cooperation with the UniA-FAI partner university Tartu, Estonia.
14. März 2024

Applied Geoinf Presentation at the NTNU Trondheim, Norway on "Location Based Services (LBS) Selected cases of navigation and wayfinding" (in the picture Prof. Krisp, Prof. Ding, Prof. Fan)

Applied Geoinf Presentation (Prof. Krisp) at the NTNU Trondheim, Norway on "Location Based Services (LBS) Selected cases of navigation and wayfinding"
23. Februar 2024

The media laboratory at the University of Augsburg has created a trailer for Computer Science Day.

The media laboratory at the University of Augsburg has created a trailer for Computer Science Day.
This is now online and can be viewed via the following link:
tag info
30. Januar 2024

New publication - Haosheng Huang, Yi Cheng, Weihua Dong, Georg Gartner, Jukka M. Krisp & Liqiu Meng (2024) Context modeling and processing in Location Based Services: research challenges and opportunities

New published article (the Version of Record) is now on Taylor & Francis Online. Context modeling and processing in Location Based Services: research challenges and opportunities -

Haosheng Huang, Yi Cheng, Weihua Dong, Georg Gartner, Jukka M. Krisp & Liqiu Meng (2024) Context modeling and processing in Location Based Services: research challenges and opportunities, Journal of Location Based Services, DOI: 10.1080/17489725.2024.2306349



29. Januar 2024

Excursion to ESRI2024

Excursion to ESRI2024
Students learned on-site on our excursion to ESRI Germany
19. Dezember 2023

New publication - Krisp J.M., Meng L., Kumke H. & Huang H. (2023) Advances in location based services

New publication - Krisp J.M., Meng L., Kumke H. & Huang H. (2023) Advances in location based services, Journal of Location Based Services, 17:4, 299-306, DOI: 10.1080/17489725.2023.2265867


== Task ==
Keep only the lines further on with "CCc1ccc".

== Data ==
A relaxed molecule, calculated positions (Å). Atoms in the order of the SMILES, hydrogens last

c1ccc(Cc2ccc[nH]2)cc1

Aromatic bonds: C1:C2, C1:C12, C2:C3, C3:C4, C4:C11, C6:C7, C6:N10, C7:C8, C8:C9, C9:N10, C11:C12

atom x y z
C1 1.860 -2.528 1.280
C2 2.223 -1.184 1.241
C3 1.253 -0.204 1.090
C4 -0.097 -0.547 0.984
C5 -1.141 0.527 0.796
C6 -0.966 1.281 -0.483
C7 -1.062 2.622 -0.768
C8 -0.828 2.785 -2.163
C9 -0.593 1.539 -2.683
N10 -0.686 0.635 -1.658
C11 -0.450 -1.892 1.022
C12 0.522 -2.881 1.169
H13 2.615 -3.292 1.396
H14 3.264 -0.903 1.325
H15 1.537 0.840 1.043
H16 -2.132 0.068 0.836
H17 -1.093 1.245 1.617
H18 -1.280 3.396 -0.052
H19 -0.828 3.708 -2.716
H20 -0.360 1.223 -3.684
H21 -0.495 -0.349 -1.729
H22 -1.494 -2.170 0.942
H23 0.229 -3.921 1.197

* * *

Calculated enthalpies of homolysis (isolated molecules, 298.15 K, ±0.5 kcal/mol):

**CC(=O)COS(C)(=O)=O**

bond  radicals formed               enthalpy of homolysis (kcal/mol)
C-H   [CH2]S(=O)(=O)OCC(C)=O + [H]  104.7
C-H   [CH2]C(=O)COS(C)(=O)=O + [H]  96.9
C-H   CC(=O)[CH]OS(C)(=O)=O + [H]   92.8
C-C   [CH3] + CS(=O)(=O)OC[C]=O     86.4
C-C   C[C]=O + [CH2]OS(C)(=O)=O     82.9
C-O   [CH2]C(C)=O + CS([O])(=O)=O   80.9
O-S   CC(=O)C[O] + C[S](=O)=O       80.7
C-S   CC(=O)CO[S](=O)=O + [CH3]     78.5

**C#CCNS(=O)(=O)CN**

bond  radicals formed              enthalpy of homolysis (kcal/mol)
C-H   [C]#CCNS(=O)(=O)CN + [H]     133.6
C-C   [C]#C + [CH2]NS(=O)(=O)CN    117.8
N-H   C#CCNS(=O)(=O)C[NH] + [H]    103.5
N-H   C#CC[N]S(=O)(=O)CN + [H]     100.9
C-H   C#CCNS(=O)(=O)[CH]N + [H]    92.1
C-N   C#CCNS([CH2])(=O)=O + [NH2]  89.1
C-H   C#C[CH]NS(=O)(=O)CN + [H]    83.8
C-N   C#C[CH2] + [NH]S(=O)(=O)CN   74.6
N-S   C#CC[NH] + NC[S](=O)=O       72.0
C-S   C#CCN[S](=O)=O + [CH2]N      68.6

**CS(=O)(=O)C1CCC1**

bond  radicals formed             enthalpy of homolysis (kcal/mol)
C-H   [CH2]S(=O)(=O)C1CCC1 + [H]  104.6
C-H   CS(=O)(=O)C1C[CH]C1 + [H]   100.5
C-H   CS(=O)(=O)[C]1CCC1 + [H]    100.4
C-H   CS(=O)(=O)C1[CH]CC1 + [H]   99.7
C-S   C[S](=O)=O + [CH]1CCC1      74.2
C-S   [CH3] + O=[S](=O)C1CCC1     71.7

**C=CC1CCCCC1**

bond  radicals formed       enthalpy of homolysis (kcal/mol)
C-H   [CH]=CC1CCCCC1 + [H]  111.0
C-H   C=[C]C1CCCCC1 + [H]   107.8
C-C   [CH]=C + [CH]1CCCCC1  99.9
C-H   C=CC1[CH]CCCC1 + [H]  99.4
C-H   C=CC1CC[CH]CC1 + [H]  99.1
C-H   C=CC1C[CH]CCC1 + [H]  98.9
C-H   C=C[C]1CCCCC1 + [H]   83.7

**c1cc(C2CO2)ncn1**

bond  radicals formed          enthalpy of homolysis (kcal/mol)
C-H   [c]1cncnc1C1CO1 + [H]    115.2
C-H   [c]1nccc(C2CO2)n1 + [H]  108.9
C-H   [c]1cc(C2CO2)ncn1 + [H]  107.1
C-C   [c]1ccncn1 + [CH]1CO1    105.8
C-H   [CH]1OC1c1ccncn1 + [H]   104.2
C-H   c1cc([C]2CO2)ncn1 + [H]  97.7

**COc1cccnc1S**

bond  radicals formed        enthalpy of homolysis (kcal/mol)
C-H   COc1c[c]cnc1S + [H]    113.5
C-H   COc1[c]ccnc1S + [H]    112.3
C-H   COc1cc[c]nc1S + [H]    109.1
C-O   C[O] + Sc1[c]cccn1     102.1
C-H   [CH2]Oc1cccnc1S + [H]  98.2
S-H   COc1cccnc1[S] + [H]    86.6
C-S   COc1[c]nccc1 + [SH]    83.5
C-O   [CH3] + [O]c1cccnc1S   60.1

* * *

Computed reaction thermochemistry (gas phase, 298.15 K, machine-learned potential, ±0.03 eV):

reaction	type	reaction enthalpy (eV)	Gibbs energy of reaction (eV)
C=Cc1ccc(N)o1 + nitric acid, O[N+](=O)[O-] -> C=Cc1cc([N+](=O)[O-])c(N)o1 + water, O	nitration of the aromatic ring with nitric acid	-1.508	-1.430
C=Cc1ccc(N)o1 + hydrogen, [H][H] -> CCc1ccc(N)o1	hydrogenation of the C=C bond	-1.146	-0.789

== Answer ==
C=Cc1ccc(N)o1 + hydrogen, [H][H] -> CCc1ccc(N)o1	hydrogenation of the C=C bond	-1.146	-0.789